# Task
Copy the lines further down from the one with "3.23–3.27 Å," on.

# Data
+++
# Crystal structures (computed, ±0.05 eV/atom)

CoSbP2O8
Space group P-1 (No. 2), 48 atoms in the conventional cell
Cell: a = 7.793 Å, b = 7.880 Å, c = 10.666 Å, α = 103.03 °, β = 104.07 °, γ = 104.09 °
Co ×2 at 0.1814 0.4286 0.2184; neighbours 5 O at 1.97–2.13 Å
Co ×2 at 0.3119 0.0637 0.7830; neighbours 5 O at 1.97–2.18 Å
Sb ×2 at 0.7393 0.4831 0.3014; neighbours 5 O at 2.15–2.41 Å, 1 P at 2.87 Å
Sb ×2 at 0.2448 0.9976 0.2905; neighbours 6 O at 1.92–2.04 Å, 1 P at 2.76 Å
P ×2 at 0.3639 0.1172 0.0924; neighbours 4 O at 1.49–1.61 Å, 1 Sb at 2.76 Å
P ×2 at 0.8771 0.6276 0.1078; neighbours 4 O at 1.49–1.57 Å, 1 Sb at 2.87 Å
P ×2 at 0.0143 0.2418 0.4122; neighbours 4 O at 1.51–1.60 Å
P ×2 at 0.4957 0.7718 0.4116; neighbours 4 O at 1.49–1.58 Å
O ×2 at 0.7415 0.9789 0.0535; neighbours 1 P at 1.49 Å, 1 Co at 1.97 Å
O ×2 at 0.1981 0.4541 0.0420; neighbours 1 P at 1.49 Å, 1 Co at 1.97 Å
O ×2 at 0.5299 0.2783 0.1161; neighbours 1 P at 1.50 Å, 1 Sb at 2.21 Å
O ×2 at 0.0512 0.7966 0.1426; neighbours 1 P at 1.55 Å, 1 Sb at 1.96 Å
O ×2 at 0.6496 0.8999 0.3863; neighbours 1 P at 1.49 Å, 1 Co at 1.97 Å
O ×2 at 0.1530 0.3969 0.3937; neighbours 1 P at 1.51 Å, 1 Co at 2.00 Å
O ×2 at 0.4508 0.1990 0.4316; neighbours 1 P at 1.57 Å, 1 Sb at 1.97 Å
O ×2 at 0.9680 0.7251 0.4391; neighbours 1 P at 1.51 Å, 1 Sb at 2.19 Å
O ×2 at 0.2280 0.1688 0.1757; neighbours 1 P at 1.61 Å, 1 Sb at 2.02 Å, 1 Co at 2.13 Å
O ×2 at 0.7328 0.6765 0.1760; neighbours 1 P at 1.56 Å, 1 Co at 2.13 Å, 1 Sb at 2.24 Å
O ×2 at 0.4157 0.9790 0.1737; neighbours 1 P at 1.60 Å, 1 Sb at 2.04 Å, 1 Co at 2.18 Å
O ×2 at 0.9274 0.4878 0.1835; neighbours 1 P at 1.57 Å, 1 Co at 2.11 Å, 1 Sb at 2.15 Å
O ×2 at 0.0486 0.0511 0.3557; neighbours 1 P at 1.60 Å, 1 Sb at 1.92 Å
O ×2 at 0.4508 0.5725 0.3342; neighbours 1 P at 1.51 Å, 1 Co at 2.04 Å
O ×2 at 0.8160 0.2102 0.3230; neighbours 1 P at 1.53 Å, 1 Co at 2.06 Å, 1 Sb at 2.41 Å
O ×2 at 0.3060 0.8144 0.3696; neighbours 1 P at 1.58 Å, 1 Sb at 1.93 Å
Volume 146.8 Å³ per formula unit, formation energy -2.045 eV/atom

CaMg6Cr
Space group Amm2 (No. 38), 16 atoms in the conventional cell
Cell: a = 5.153 Å, b = 6.514 Å, c = 11.325 Å
Ca ×2 at 0.0000 0.0000 0.1667; neighbours 10 Mg at 3.23–3.27 Å, 2 Cr at 3.26 Å
Mg ×4 at 0.0000 0.2452 0.4188; neighbours 8 Mg at 3.16–3.32 Å, 2 Cr at 3.20–3.33 Å, 2 Ca at 3.26 Å
Mg ×4 at 0.5000 0.7346 0.0834; neighbours 8 Mg at 3.06–3.46 Å, 2 Cr at 3.13 Å, 2 Ca at 3.24 Å
Mg ×2 at 0.5000 0.0000 0.3388; neighbours 10 Mg at 3.16–3.37 Å, 2 Ca at 3.23 Å
Mg ×2 at 0.5000 0.5000 0.3267; neighbours 10 Mg at 3.15–3.38 Å, 2 Cr at 3.17 Å
Cr ×2 at 0.0000 0.5000 0.1634; neighbours 10 Mg at 3.13–3.33 Å, 2 Ca at 3.26 Å
Volume 190.1 Å³ per formula unit, formation energy 0.164 eV/atom
+++

# Answer
Ca ×2 at 0.0000 0.0000 0.1667; neighbours 10 Mg at 3.23–3.27 Å, 2 Cr at 3.26 Å
Mg ×4 at 0.0000 0.2452 0.4188; neighbours 8 Mg at 3.16–3.32 Å, 2 Cr at 3.20–3.33 Å, 2 Ca at 3.26 Å
Mg ×4 at 0.5000 0.7346 0.0834; neighbours 8 Mg at 3.06–3.46 Å, 2 Cr at 3.13 Å, 2 Ca at 3.24 Å
Mg ×2 at 0.5000 0.0000 0.3388; neighbours 10 Mg at 3.16–3.37 Å, 2 Ca at 3.23 Å
Mg ×2 at 0.5000 0.5000 0.3267; neighbours 10 Mg at 3.15–3.38 Å, 2 Cr at 3.17 Å
Cr ×2 at 0.0000 0.5000 0.1634; neighbours 10 Mg at 3.13–3.33 Å, 2 Ca at 3.26 Å
Volume 190.1 Å³ per formula unit, formation energy 0.164 eV/atom